~~~
## Crystal structures (calculated, ±0.05 eV/atom)

### K2LiNdI6
Space group Fm-3m (No. 225), 40 atoms in the conventional cell
Cell: a = 11.844 Å
K ×8 at 0.7500 0.2500 0.2500; neighbours 12 I at 4.19 Å
Li ×4 at 0.5000 0.0000 0.0000; neighbours 6 I at 2.88 Å
Nd ×4 at 0.5000 0.5000 0.0000; neighbours 6 I at 3.04 Å
I ×24 at 0.2568 0.0000 0.0000; neighbours 1 Li at 2.88 Å, 1 Nd at 3.04 Å, 4 K at 4.19 Å
Volume 415.4 Å³ per formula unit, formation energy -1.544 eV/atom

---

### Ca3Ga8
Space group Immm (No. 71), 22 atoms in the conventional cell
Cell: a = 4.272 Å, b = 4.276 Å, c = 25.632 Å
Ca ×2 at 0.0000 0.0000 0.0000; neighbours 12 Ga at 3.23–3.26 Å, 8 Ca at 4.27 Å
Ca ×4 at 0.0000 0.5000 0.8552; neighbours 14 Ga at 3.24–3.45 Å, 6 Ca at 4.27 Å
Ga ×4 at 0.5000 0.5000 0.7503; neighbours 8 Ga at 2.62–3.02 Å, 4 Ca at 3.43 Å
Ga ×4 at 0.5000 0.5000 0.9519; neighbours 3 Ga at 2.45–2.46 Å, 6 Ca at 3.26 Å
Ga ×4 at 0.0000 0.5000 0.5944; neighbours 3 Ga at 2.45–2.46 Å, 6 Ca at 3.23–3.29 Å
Ga ×4 at 0.0000 0.5000 0.6905; neighbours 5 Ga at 2.46–2.63 Å, 4 Ca at 3.24 Å
Volume 234.1 Å³ per formula unit, formation energy -0.464 eV/atom

---

### SrHgO2
Space group P3_221 (No. 154), 12 atoms in the conventional cell
Cell: a = 3.815 Å, c = 18.967 Å
Sr ×3 at 0.3292 0.0000 0.6667; neighbours 6 O at 2.51 Å
Hg ×3 at 0.6646 0.6646 0.5000; neighbours 2 O at 1.95 Å
O ×6 at 0.6668 0.6625 0.3970; neighbours 1 Hg at 1.95 Å, 3 Sr at 2.51 Å
Volume 79.7 Å³ per formula unit, formation energy -1.915 eV/atom

-----

# Relaxed crystal structures (calculated, ±5 kJ/mol per atom)

Ca3CuN3
Space group P6_3/m (No. 176), 14 atoms in the conventional cell
Cell: a = 7.155 Å, c = 4.986 Å
Ca ×6 at 0.9272 0.6434 0.2500; neighbours 5 N at 2.42–2.56 Å
Cu ×2 at 0.6667 0.3333 0.7500; neighbours 3 N at 1.88 Å
N ×6 at 0.9152 0.6088 0.7500; neighbours 1 Cu at 1.88 Å, 5 Ca at 2.42–2.56 Å
Volume 110.5 Å³ per formula unit, formation energy -281 kJ/mol

CaCuN
Space group C2/m (No. 12), 24 atoms in the conventional cell
Cell: a = 17.208 Å, b = 3.828 Å, c = 6.755 Å, β = 110.30 °
Ca ×4 at 0.2579 0.0000 0.3144; neighbours 4 N at 2.32–2.57 Å
Ca ×4 at 0.0530 0.5000 0.3348; neighbours 3 N at 2.27–2.49 Å
Cu ×4 at 0.3648 0.0000 0.9904; neighbours 2 N at 1.84–1.89 Å
Cu ×4 at 0.0949 0.0000 0.7223; neighbours 2 N at 1.92 Å
N ×4 at 0.4033 0.0000 0.2889; neighbours 3 Cu at 1.89–1.92 Å, 3 Ca at 2.39–2.57 Å
N ×4 at 0.1796 0.5000 0.3000; neighbours 1 Cu at 1.84 Å, 4 Ca at 2.27–2.45 Å
Volume 52.2 Å³ per formula unit, formation energy -122 kJ/mol

CaCuN
Space group P-6m2 (No. 187), 3 atoms in the conventional cell
Cell: a = 4.139 Å, c = 3.696 Å
Ca ×1 at 0.6667 0.3333 0.0000; neighbours 3 N at 2.39 Å
Cu ×1 at 0.3333 0.6667 0.5000; neighbours 2 N at 1.85 Å
N ×1 at 0.3333 0.6667 0.0000; neighbours 2 Cu at 1.85 Å, 3 Ca at 2.39 Å
Volume 54.8 Å³ per formula unit, formation energy -103 kJ/mol

Ca5CuN4
Space group Pmmn (No. 59), 20 atoms in the conventional cell, origin choice 2
Cell: a = 7.603 Å, b = 7.768 Å, c = 6.251 Å
Ca ×8 at 0.5261 0.0284 0.7437; neighbours 4 N at 2.41–2.63 Å
Ca ×2 at 0.7500 0.2500 0.2140; neighbours 4 N at 2.30–2.33 Å
Cu ×2 at 0.2500 0.2500 0.0039; neighbours 2 N at 1.86 Å
N ×4 at 0.0055 0.2500 0.0181; neighbours 1 Cu at 1.86 Å, 5 Ca at 2.30–2.63 Å
N ×4 at 0.7500 0.0330 0.4714; neighbours 5 Ca at 2.33–2.54 Å
Volume 184.6 Å³ per formula unit, formation energy -468 kJ/mol


# Relaxed crystal structures (±0.03 eV/atom)

### CaCuP4O12
Space group C2/c (No. 15), 72 atoms in the conventional cell
~~~

How many lines before this contain "atoms"?

8